
Appears 62 times in the Quran. (Root: جعل)
  1. Who made the earth a resting place for you and the heaven a canopy and (Who) sends down rain from the cloud then brings forth with it subsistence for you of the fruits; therefore do not set up rivals to Allah while you know.

  2. And do not give away your property which Allah has made for you a (means of) support to the weak of understanding, and maintain them out of (the profits of) it, and clothe them and speak to them words of honest advice.

  3. Except those who reach a people between whom and you there is an alliance, or who come to you, their hearts shrinking from fighting you or fighting their own people; and if Allah had pleased, He would have given them power over you, so that they should have certainly fought you; therefore if they withdraw from you and do not fight you and offer you peace, then Allah has not given you a way against them.

  4. And when Musa said to his people: O my people! remember the favor of Allah upon you when He raised prophets among you and made you kings and gave you what He had not given to any other among the nations.

  5. Say: Shall I inform you of (him who is) worse than this in retribution from Allah? (Worse is he) whom Allah has cursed and brought His wrath upon, and of whom He made apes and swine, and he who served the Shaitan; these are worse in place and more erring from the straight path.

  6. Allah has made the Kaaba, the sacred house, a maintenance for the people, and the sacred month and the offerings and the sacrificial animals with garlands; this is that you may know that Allah knows whatever is in the heavens and whatever is in the earth, and that Allah is the Knower of all things.

  7. Allah has not ordained (the making of) a bahirah or a saibah or a wasilah or a hami but those who disbelieve fabricate a lie against Allah, and most of them do not understand.

  8. All praise is due to Allah, Who created the heavens and the earth and made the darkness and the light; yet those who disbelieve set up equals with their Lord.

  9. He causes the dawn to break; and He has made the night for rest, and the sun and the moon for reckoning; this is an arrangement of the Mighty, the Knowing.

  10. And He it is Who has made the stars for you that you might follow the right way thereby in the darkness of the land and the sea; truly We have made plain the communications for a people who know.

  11. He it is Who created you from a single being, and of the same (kind) did He make his mate, that he might incline to her; so when he covers her she bears a light burden, then moves about with it; but when it grows heavy, they both call upon Allah, their Lord: If Thou givest us a good one, we shall certainly be of the grateful ones.

  12. If you will not aid him, Allah certainly aided him when those who disbelieved expelled him, he being the second of the two, when they were both in the cave, when he said to his companion: Grieve not, surely Allah is with us. So Allah sent down His tranquillity upon him and strengthened him with hosts which you did not see, and made lowest the word of those who disbelieved; and the word of Allah, that is the highest; and Allah is Mighty, Wise.

  13. He it is Who made the sun a shining brightness and the moon a light, and ordained for it mansions that you might know the computation of years and the reckoning. Allah did not create it but with truth; He makes the signs manifest for a people who

  14. He it is Who made for you the night that you might rest in it, and the day giving light; most surely there are signs in it for a people who would hear.

  15. And if your Lord had pleased He would certainly have made people a single nation, and they shall continue to differ.

  16. So when he furnished them with their provisions, (someone) placed the drinking cup in his brother's bag. Then a crier cried out: O caravan! you are most surely thieves.

  17. And He it is Who spread the earth and made in it firm mountains and rivers, and of all fruits He has made in it two kinds; He makes the night cover the day; most surely there are signs in this for a people who reflect.

  18. And Allah has made wives for you from among yourselves, and has given you sons and grandchildren from your wives, and has given you of the good things; is it then in the falsehood that they believe while it is in the favor of Allah that they disbelieve?

  19. And Allah has brought you forth from the wombs of your mothers-- you did not know anything-- and He gave you hearing and sight and hearts that you may give thanks.

  20. And Allah has given you a place to abide in your houses, and He has given you tents of the skins of cattle which you find light to carry on the day of your march and on the day of your halting, and of their wool and their fur and their hair (He has given you) household stuff and a provision for a time.

  21. And Allah has made for you of what He has created shelters, and He has given you in the mountains places of retreat, and He has given you garments to preserve you from the heat and coats of mail to preserve you in your fighting; even thus does He complete His favor upon you, that haply you may submit.

  22. Do they not consider that Allah, Who created the heavens and the earth, is able to create their like, and He has appointed for them a doom about which there is no doubt? But the unjust do not consent to aught but denying.

  23. Then (the child) called out to her from beneath her: Grieve not, surely your Lord has made a stream to flow beneath you;

  24. Who made the earth for you an expanse and made for you therein paths and sent down water from the cloud; then thereby We have brought forth many species of various herbs.

  25. And strive hard in (the way of) Allah, (such) a striving a is due to Him; He has chosen you and has not laid upon you an hardship in religion; the faith of your father Ibrahim; He named you Muslims before and in this, that the Messenger may be a bearer of witness to you, and you may be bearers of witness to the people; therefore keep up prayer and pay the poor-rate and hold fast by Allah; He is your Guardian; how excellent the Guardian and how excellent the Helper!

  26. Blessed is He Who, if He please, will give you what is better than this, gardens beneath which rivers flow, and He will give you palaces.

  27. And He it is Who made the night a covering for you, and the sleep a rest, and He made the day to rise up again.

  28. And He it is Who has made two seas to flow freely, the one sweet that subdues thirst by its sweetness, and the other salt that burns by its saltness; and between the two He has made a barrier and inviolable obstruction.

  29. Blessed is He Who made the constellations in the heavens and made therein a lamp and a shining moon.

  30. And He it is Who made the night and the day to follow each other for him who desires to be mindful or desires to be thankful.

  31. Or, Who made the earth a restingplace, and made in it rivers, and raised on it mountains and placed between the two seas a barrier. Is there a god with Allah? Nay! most of them do not know!

  32. Surely Firon exalted himself in the land and made its people into parties, weakening one party from among them; he slaughtered their sons and let their women live; surely he was one of the mischiefmakers.

  33. Say: Tell me, if Allah were to make the night to continue incessantly on you till the day of resurrection, who is the god besides Allah that could bring you light? Do you not then hear?

  34. Say: Tell me, if Allah were to make the day to continue incessantly on you till the day of resurrection, who is the god besides Allah that could bring you the night in which you take rest? Do you not then see?

  35. And out of His mercy He has made for you the night and the day, that you may rest therein, and that you may seek of His grace, and that you may give thanks.

  36. And among men is he who says: We believe in Allah; but when he is persecuted in (the way of) Allah he thinks the persecution of men to be as the chastisement of Allah; and if there come assistance from your Lord, they would most certainly say: Surely we were with you. What! is not Allah the best knower of what is in the breasts of mankind.

  37. And one of His signs is that He created mates for you from yourselves that you may find rest in them, and He put between you love and compassion; most surely there are signs in this for a people who reflect.

  38. Allah is He Who created you from a state of weakness then He gave strength after weakness, then ordained weakness and hoary hair after strength; He creates what He pleases, and He is the Knowing, the Powerful.

  39. Then He made his progeny of an extract, of water held in light estimation.

  40. Then He made him complete and breathed into him of His spirit, and made for you the ears and the eyes and the hearts; little is it that you give thanks.

  41. Allah has not made for any man two hearts within him; nor has He made your wives whose backs you liken to the backs of your mothers as your mothers, nor has He made those whom you assert to be your sons your real sons; these are the words of your mouths; and Allah speaks the truth and He guides to the way.

The text is interrupted here by calculated results:
Crystal structures of Na3NiN2 (calculated, from a machine-learned potential, ±0.9 kcal/mol)

1) Ia-3, 76.2 Å³ per formula unit, energy above the lowest 34.6 kcal/mol; a = 10.682 Å
   Na (0.098, 0.157, 0.362): 4 N at 2.28–2.74 Å
   Ni (0.605, 0.605, 0.605): 4 N at 1.94–2.11 Å
   N (0.500, 0.500, 0.500): 2 Ni at 1.94 Å, 6 Na at 2.47 Å
   N (0.750, 0.688, 0.500): 2 Ni at 2.11 Å, 6 Na at 2.28–2.74 Å

2) I4_1/amd, 98.1 Å³ per formula unit, energy above the lowest 0.0 kcal/mol; a = 7.956 Å, c = 12.392 Å; origin choice 2
   Na (0.000, 0.750, 0.241): 2 N at 2.31 Å
   Na (0.289, 0.461, 0.125): 4 N at 2.54–2.62 Å
   Ni (0.500, 0.250, 0.967): 2 N at 1.70 Å
   N (0.713, 0.250, 0.962): 1 Ni at 1.70 Å, 5 Na at 2.31–2.62 Å

  42. He Who has made for you the fire (to burn) from the green tree, so that with it you kindle (fire).

  43. What! makes he the gods a single Allah? A strange thing is this, to be sure!

  44. He has created you from a single being, then made its mate of the same (kind), and He has made for you eight of the cattle in pairs. He creates you in the wombs of your mothers-- a creation after a creation-- in triple darkness; that is Allah your Lord, His is the kingdom; there is no god but He; whence are you then turned away?

  45. And when distress afflicts a man he calls upon his Lord turning to Him frequently; then when He makes him possess a favor from Him, he forgets that for which he called upon Him before, and sets up rivals to Allah that he may cause (men) to stray off from His path. Say: Enjoy yourself in your ungratefulness a little, surely you are of the inmates of the fire.

  46. Allah is He Who made for you the night that you may rest therein and the day to see; most surely Allah is Gracious to men, but most men do not give thanks.

  47. Allah is He Who made the earth a resting-place for you and the heaven a canopy, and He formed you, then made goodly your forms, and He provided you with goodly things; that is Allah, your Lord; blessed then is Allah, the Lord of the worlds.

[numbers from a calculation, not part of this text]
____________
Crystal structures of KSb5O13 (computed, ±3 kcal/mol)

A) P2_1/m, 243.7 Å³ per formula unit, energy above the lowest 0.0 kcal/mol
   K: 7 O at 2.63–2.78 Å
   Sb: 6 O at 1.89–2.15 Å
   O: 2 to 3 Sb at 1.89–2.15 Å, 0 to 1 K at 2.63–2.78 Å

B) Cmcm, 243.7 Å³ per formula unit, energy above the lowest 0.0 kcal/mol
   K: 7 O at 2.63–2.78 Å
   Sb: 6 O at 1.89–2.15 Å
   O: 2 to 3 Sb at 1.89–2.15 Å, 0 to 1 K at 2.63–2.78 Å

Crystal structures of KSbF6 (±1.2 kcal/mol)

A) P4_2/mcm, 129.7 Å³ per formula unit, energy above the lowest 0.5 kcal/mol
   K: 8 F at 2.58–3.00 Å
   Sb: 6 F at 1.87 Å
   F: 1 Sb at 1.87 Å, 1 K at 2.58 Å
   F: 1 Sb at 1.88 Å, 2 K at 3.00 Å

B) Ia-3, 127.7 Å³ per formula unit, energy above the lowest 0.0 kcal/mol
   K: 6 F at 2.64 Å
   Sb: 6 F at 1.88 Å
   F: 1 Sb at 1.88 Å, 1 K at 2.64 Å

Crystal structures of KMg14SbO16 (±5 kcal/mol)

a) Pmm2, 326.5 Å³ per formula unit, relative energy 4.6 kcal/mol; a = 8.521 Å, b = 8.587 Å, c = 4.463 Å
   K: 6 O at 2.22–2.35 Å
   Mg: 6 O at 1.91–2.39 Å
   Sb: 5 O at 1.93–2.24 Å
   O: 4 to 6 Mg at 1.91–2.39 Å, 0 to 2 K at 2.22–2.35 Å, 0 to 1 Sb at 1.93–2.24 Å

b) P4mm, 325.0 Å³ per formula unit, relative energy 0.0 kcal/mol; a = 8.552 Å, c = 4.444 Å
   K: 6 O at 2.22–2.35 Å
   Mg: 6 O at 1.93–2.31 Å
   Sb: 5 O at 1.93–2.19 Å
   O: 4 to 6 Mg at 1.93–2.31 Å, 0 to 2 K at 2.22–2.35 Å, 0 to 1 Sb at 1.93–2.19 Å

* * *

Crystal structures (calculated, from a machine-learned potential, ±0.03 eV per atom)

### Na2NiS2O12
Space group P2_1/c (No. 14), 34 atoms in the conventional cell
Cell: a = 5.146 Å, b = 8.242 Å, c = 11.244 Å, β = 96.46 °
Na ×4 at 0.6752 0.0189 0.3808
Ni ×2 at 0.5000 0.0000 0.0000
S ×4 at 0.8523 0.2497 0.1260
O ×4 at 0.7610 0.1925 0.2356
O ×4 at 0.6603 0.8212 0.0888
O ×4 at 0.7085 0.3939 0.0786
O ×4 at 0.1327 0.2746 0.1349
O ×4 at 0.8070 0.1149 0.0302
O ×4 at 0.4604 0.4112 0.3440
Volume 236.9 Å³ per formula unit, formation energy -20.09 eV per formula unit

### MnAl2SiO5
Space group Ccce (No. 68), 144 atoms in the conventional cell, origin choice 2
Cell: a = 17.804 Å, b = 25.240 Å, c = 5.145 Å
Mn ×16 at 0.5724 0.9450 0.1810
Al ×16 at 0.4457 0.2864 0.0780
Al ×16 at 0.6862 0.0233 0.0881
Si ×16 at 0.3008 0.3547 0.9151
O ×16 at 0.3724 0.3170 0.9451
O ×16 at 0.6292 0.9828 0.8734
O ×16 at 0.2388 0.3440 0.1377
O ×16 at 0.3301 0.4156 0.9246
O ×16 at 0.0481 0.2863 0.9345
Volume 144.5 Å³ per formula unit, formation energy -23.09 eV per formula unit


Crystal structures (±0.05 eV/atom)

### TiMo2S4
Space group C2/m (No. 12), 14 atoms in the conventional cell
Cell: a = 13.010 Å, b = 3.193 Å, c = 5.963 Å, β = 113.43 °
Ti ×2 at 0.0000 0.0000 0.0000; neighbours 6 S at 2.46 Å
Mo ×4 at 0.7585 0.5000 0.3135; neighbours 6 S at 2.37–2.57 Å, 2 Mo at 2.82 Å
S ×4 at 0.6083 0.5000 0.4442; neighbours 3 Mo at 2.37 Å, 1 Ti at 2.46 Å
S ×4 at 0.8613 0.5000 0.0269; neighbours 2 Ti at 2.46 Å, 3 Mo at 2.55 Å
Volume 113.6 Å³ per formula unit, formation energy -1.030 eV/atom

---

### MgBiSnO4
Space group Cm (No. 8), 14 atoms in the conventional cell
Cell: a = 15.530 Å, b = 3.162 Å, c = 3.960 Å, β = 103.50 °
Mg ×2 at 0.1118 0.5000 0.6076; neighbours 6 O at 2.04–2.20 Å
Sn ×2 at 0.2367 0.0000 0.2219; neighbours 6 O at 2.01–2.10 Å
Bi ×2 at 0.9408 0.0000 0.0134; neighbours 3 O at 2.13–2.60 Å
O ×2 at 0.3257 0.5000 0.2992; neighbours 2 Sn at 2.08 Å, 1 Bi at 2.33 Å
O ×2 at 0.2132 0.0000 0.6998; neighbours 2 Sn at 2.01 Å, 2 Mg at 2.20 Å
O ×2 at 0.1450 0.5000 0.1371; neighbours 2 Mg at 2.04 Å, 2 Sn at 2.10 Å
____________

  48. Allah is He Who made the cattle for you that you may ride on some of them, and some of them you eat.

  49. And He made in it mountains above its surface, and He blessed therein and made therein its foods, in four periods: alike for the seekers.

  50. The Originator of the heavens and the earth; He made mates for you from among yourselves, and mates of the cattle too, multiplying you thereby; nothing like a likeness of Him; and He is the Hearing, the Seeing.

  51. He Who made the earth a resting-place for you, and made in it ways for you that you may go aright;

  52. And He Who created pairs of all things, and made for you of the ships and the cattle what you ride on,

  53. Have you then considered him who takes his low desire for his god, and Allah has made him err having knowledge and has set a seal upon his ear and his heart and put a covering upon his eye. Who can then guide him after Allah? Will you not then be mindful?

  54. When those who disbelieved harbored in their hearts (feelings of) disdain, the disdain of (the days of) ignorance, but Allah sent down His tranquillity on His Messenger and on the believers, and made them keep the word of guarding (against evil), and they were entitled to it and worthy of it; and Allah is Cognizant of all things.

  55. Certainly Allah had shown to His Messenger the vision with truth: you shall most certainly enter the Sacred Mosque, if Allah pleases, in security, (some) having their heads shaved and (others) having their hair cut, you shall not fear, but He knows what you do not know, so He brought about a near victory before that.

  56. Who sets up another god with Allah, so do cast him into severe chastisement.

  57. And give him sustenance from whence he thinks not; and whoever trusts in Allah, He is sufficient for him; surely Allah attains His purpose; Allah indeed has appointed a measure for everything.

  58. He it is Who made the earth smooth for you, therefore go about in the spacious sides thereof, and eat of His sustenance, and to Him is the return after death.

  59. Say: He it is Who brought you into being and made for you the ears and the eyes and the hearts: little is it that you give thanks.

  60. And made the moon therein a light, and made the sun a lamp?

  61. And Allah has made for you the earth a wide expanse,

(a data listing from elsewhere)
=====
# LiFe8O14F2 polymorphs (computed, from a machine-learned potential, ±7 meV/atom)

A) P1, 249.8 Å³ per formula unit, energy above the lowest 0 meV/atom
   Li: 1 F at 1.83 Å, 5 O at 1.90–2.15 Å
   Fe: 5 to 6 O at 1.79–2.53 Å, 0 to 1 F at 2.02–2.35 Å
   O: 3 Fe at 1.79–2.53 Å, 0 to 1 Li at 1.90–2.15 Å
   F: 0 to 1 Li at 1.83 Å, 3 Fe at 2.02–2.35 Å
B) P1, 270.4 Å³ per formula unit, energy above the lowest 61 meV/atom
   Li: 4 O at 1.78–1.90 Å
   Fe: 4 to 6 O at 1.73–2.02 Å, 0 to 1 F at 1.97–2.09 Å
   O: 2 to 3 Fe at 1.73–2.02 Å, 0 to 1 Li at 1.78–1.90 Å
   F: 2 to 3 Fe at 1.97–2.09 Å
C) P1, 248.0 Å³ per formula unit, energy above the lowest 12 meV/atom
   Li: 5 O at 1.82–2.28 Å, 1 F at 2.08 Å
   Fe: 5 to 6 O at 1.82–2.26 Å, 0 to 1 F at 2.00–2.19 Å
   O: 3 Fe at 1.82–2.26 Å, 0 to 1 Li at 1.82–2.28 Å
   F: 3 Fe at 2.00–2.19 Å, 0 to 1 Li at 2.08 Å

---

# LiFeB2O5 polymorphs

a) C2/c, 102.7 Å³ per formula unit, energy above the lowest 18 meV/atom; a = 10.194 Å, b = 9.830 Å, c = 9.169 Å, β = 116.6 °
   Li: 4 O at 1.92–2.00 Å
   Fe: 5 O at 1.87–2.40 Å
   B: 3 O at 1.34–1.41 Å
   O: 1 to 2 B at 1.34–1.41 Å, 0 to 2 Fe at 1.87–2.40 Å, 0 to 1 Li at 1.92–2.00 Å

b) P2_1/c, 83.1 Å³ per formula unit, energy above the lowest 31 meV/atom; a = 11.890 Å, b = 10.571 Å, c = 5.378 Å, β = 100.5 °
   Li: 4 O at 2.00–2.28 Å
   Fe: 6 O at 1.90–2.08 Å
   B: 3 O at 1.34–1.42 Å
   O: 1 to 2 B at 1.34–1.42 Å, 0 to 2 Fe at 1.90–2.08 Å, 0 to 2 Li at 2.00–2.28 Å

c) P2_1/c, 77.1 Å³ per formula unit, energy above the lowest 27 meV/atom; a = 4.260 Å, b = 11.730 Å, c = 6.172 Å, β = 90.2 °
   Li: 4 O at 1.91–2.47 Å
   Fe: 6 O at 1.82–2.38 Å
   B: 4 O at 1.43–1.51 Å
   O: 1 to 2 B at 1.43–1.51 Å, 0 to 2 Li at 1.91–2.47 Å, 0 to 3 Fe at 1.82–2.38 Å

d) P2_1/c, 85.3 Å³ per formula unit, energy above the lowest 0 meV/atom; a = 6.802 Å, b = 9.471 Å, c = 5.539 Å, β = 107.0 °
   Li: 5 O at 2.04–2.45 Å
   Fe: 6 O at 1.94–2.05 Å
   B: 3 O at 1.35–1.40 Å
   O: 1 to 2 B at 1.35–1.40 Å, 0 to 2 Fe at 1.94–2.05 Å, 0 to 2 Li at 2.04–2.45 Å

---

# LiFeC2O6 polymorphs

1) P2_1/c, 132.0 Å³ per formula unit, energy above the lowest 113 meV/atom; a = 7.495 Å, b = 9.689 Å, c = 8.993 Å, β = 126.1 °
   Li: 4 O at 1.81–2.03 Å
   Fe: 6 O at 1.94–2.10 Å
   C: 3 O at 1.22–1.34 Å
   O: 1 C at 1.22–1.34 Å, 0 to 2 Fe at 1.94–2.10 Å, 0 to 1 Li at 1.81–2.03 Å
2) R-3, 90.5 Å³ per formula unit, energy above the lowest 0 meV/atom; a = 4.601 Å, c = 14.802 Å
   Li: 6 O at 2.15 Å
   Fe: 6 O at 2.01 Å
   C: 3 O at 1.28 Å
   O: 1 C at 1.28 Å, 1 Fe at 2.01 Å, 1 Li at 2.15 Å
3) Cc, 121.2 Å³ per formula unit, energy above the lowest 113 meV/atom; a = 5.385 Å, b = 11.729 Å, c = 7.865 Å, β = 102.5 °
   Li: 4 O at 1.89–2.08 Å
   Fe: 6 O at 1.93–2.10 Å
   C: 3 O at 1.26–1.30 Å
   O: 1 C at 1.26–1.30 Å, 1 Fe at 1.93–2.10 Å, 0 to 1 Li at 1.89–2.08 Å
4) P2_1, 108.9 Å³ per formula unit, energy above the lowest 121 meV/atom; a = 4.729 Å, b = 7.744 Å, c = 6.370 Å, β = 111.0 °
   Li: 4 O at 1.94–2.09 Å
   Fe: 6 O at 1.96–2.09 Å
   C: 3 O at 1.27–1.29 Å
   O: 1 C at 1.27–1.29 Å, 1 Fe at 1.96–2.09 Å, 0 to 1 Li at 1.94–2.09 Å

---

# LiFeCO4 polymorphs (±5 kJ/mol)

A) P2_1, 77.9 Å³ per formula unit, relative energy 33.0 kJ/mol; a = 5.717 Å, b = 5.594 Å, c = 9.740 Å, β = 90.6 °
   Li: 5 O at 1.93–2.44 Å
   Fe: 5 O at 1.79–2.35 Å
   C: 3 O at 1.24–1.31 Å
   O: 0 to 1 C at 1.24–1.31 Å, 0 to 2 Li at 1.93–2.44 Å, 0 to 2 Fe at 1.79–2.35 Å
=====
-- end --

  62. Then He made of him two kinds, the male and the female.